Aerodynamics research is directed toward a better understanding of the fundamental laws governing the flow of fluids. Research topics of recent interest include: numerical methods in aerodynamics; computational fluid mechanics; separated flow around wings and bodies at high angles of attack; aerodynamics of rotors and propellers; boundary layers, wakes and jets in V/STOL applications and aerodynamic noise; experimental measurements using laser systems; laminar-turbulent transition in high-speed boundary layers.
Purdue is the world leader in researching laminar-turbulent transition in hypersonic flows: We are home to the Mach 6 quiet wind tunnel; the upcoming home of the Mach 8 quiet wind tunnel and HYPULSE shock tunnel; the lead institution on a HPCMP Frontier Project on that topic with the Department of Defense; we have major participation in hypersonic flight testing; and we're home to a critical mass of experienced researchers working in that area.
Ludwieg tube with a 9.5-inch Mach-6 quiet-flow test section. Instrumentation is specialized for study of laminar-turbulent instability and transition, and includes high-speed hot wires, fast-response pressure transducers, hot-film arrays and anemometers, a high-sensitivity laser-differential interferometer, a glow-discharge perturber, and a pulsed laser perturber.
- Ludwieg tube concept
- Laminar-turbulent transition
Lead Professor: Joseph Jewell
Location: AERO
The High-Vacuum Facility offers a wide range of vacuum, thermal and micropropulsion test capabilities including micro-Newton force measurement for microthruster testing.
- Large vacuum chamber
- MicroNewton Thrust Stand
Lead Professor: Alina Alexeenko
Location: AERO 18A

The goal of Advanced Lyophilization Technology Hub (LyoHub) is to advance the science and technology of freeze-drying/lyophilization. LyoHub’s members include companies in the pharmaceutical and food processing sectors, equipment manufacturers and university researchers, who combine their expertise and resources to accomplish the goal. Immediate objectives are: (i) to identify and disseminate Best Practices for lyophilization equipment performance, testing and validation and (ii) to conduct applied research to advance lyophilization processes and products.
- Lyostar freeze-dryer
- FreezeBoost controlled nucleation technology
Lead Professor: Alina Alexeenko
Location: BRK 2261

Development of experiments for the study of basic fluid physics and for spaceflight technology advancement of systems which rely on two-phase, that is both liquid and gas, flow systems in space.
- Allows for the study of the effects of microgravity on combustion/fluid dynamics
Lead Professor: Steven Collicott
Location: ARMS 3191/ARMS B195
The Plasma and Flow Visualization Lab conducts research in high-speed aerodynamic flows, non-equilibrium plasmas, and combustion dynamics, with an emphasis on high-fidelity optical flow diagnostics, plasma generation and measurement, and applications of plasmas to aerodynamic flow and combustion control.
Lead Professor: Sally Bane
Location: AERO 37

The Electric Propulsion and Plasma Laboratory (EPPL) conducts research is various areas of experimental plasma science and engineering - with a special emphasis on diagnostics and applications of plasmas to electric propulsion, combustion, flow control, and biomedical engineering.
Lead Professor: Alexey Shashurin
Location: ARMS B107 and MSEE 341
The Boeing Compressible Flow Laboratory houses three small high-speed flow facilities that are available for both research and education.
- 2-inch blowdown supersonic wind tunnel with nozzles for Mach 0.6, 2, 2.5, and 3.6
- 1-inch supersonic jet experiment
- 3-inch diameter shock tube
Lead Professor: Sally Bane
Location: AERO (ASL) 29A
Three small low-speed wind tunnels are available. One has an 18-inch diameter test section, and the other two have test sections of 12 by 18 inches. A water tunnel is also available, with a 15x20-inch test section. Several small calibration tunnels are also available.
Unrelated to the article above, a data listing:
<<<
Distorted molecules, calculated forces (eV/Å, ±0.009) and positions (Å). Atoms in the order of the SMILES, hydrogens last

C(=C\C1CCC1)/C=N/c1cccs1:

Energy above the relaxed shape: 2.082 eV

atom Fx Fy Fz x y z
C1 0.621 -2.123 -0.738 -0.515 -0.402 -0.022
C2 -9.599 -8.338 0.000 -0.655 0.538 0.929
C3 2.159 -0.543 -2.391 -1.941 0.568 1.849
C4 -4.768 -2.321 0.910 -1.680 0.755 3.312
C5 -0.585 -3.623 -0.584 -2.997 1.667 3.338
C6 -0.924 -1.356 0.183 -2.795 1.855 1.828
C7 -0.086 -0.590 -0.610 0.726 -0.408 -0.818
N8 -1.889 0.521 1.323 1.006 -1.347 -1.679
C9 0.971 1.230 0.203 2.090 -1.300 -2.469
C10 -3.290 -1.598 1.552 2.456 -2.189 -3.426
C11 4.177 2.757 -0.680 3.584 -1.965 -4.070
C12 0.400 -0.653 -1.042 4.204 -0.785 -3.618
S13 0.214 0.843 0.524 3.275 -0.048 -2.428
H14 0.889 2.056 0.605 -1.166 -1.348 -0.216
H15 7.040 7.934 0.726 -0.047 1.208 0.955
H16 0.163 0.806 0.027 -2.514 -0.366 1.656
H17 -0.096 0.568 -0.490 -1.666 -0.146 3.964
H18 3.964 2.718 0.802 -0.875 1.284 3.501
H19 -0.268 1.276 1.016 -3.013 2.491 3.975
H20 1.318 1.532 0.065 -3.885 0.932 3.489
H21 -0.104 0.096 0.059 -3.662 1.839 1.174
H22 1.010 1.104 -0.432 -2.237 2.723 1.645
H23 -0.151 -0.067 -0.027 1.419 0.432 -0.660
H24 -0.804 -1.112 -0.332 1.862 -3.043 -3.542
H25 0.238 -0.744 -0.864 4.070 -2.578 -4.769
H26 -0.600 -0.374 0.197 5.139 -0.320 -3.959

CO/C(Cc1ccc(F)cc1)=N/CCF:

Energy above the relaxed shape: 0.438 eV

atom Fx Fy Fz x y z
C1 -0.845 -0.037 -0.015 -0.637 -3.302 -0.749
O2 0.182 -1.169 -0.608 -1.186 -2.052 -0.272
C3 1.027 1.164 -0.158 -0.591 -0.975 -0.769
C4 -0.610 0.553 -3.085 -1.203 0.258 -0.098
C5 1.954 0.291 2.055 -0.546 0.712 1.110
C6 -0.248 1.455 -1.208 0.076 1.954 1.214
C7 -0.009 -1.439 0.189 0.742 2.416 2.348
C8 -0.072 1.145 0.954 0.843 1.501 3.384
F9 -0.031 -0.223 -0.391 1.445 1.902 4.535
C10 0.841 0.196 0.029 0.230 0.265 3.373
C11 -1.783 -0.588 -1.633 -0.377 -0.139 2.227
N12 -1.152 -0.512 1.740 0.372 -1.040 -1.629
C13 0.255 -0.469 -1.187 1.024 0.171 -2.037
C14 -1.216 1.464 -0.585 0.550 0.477 -3.422
F15 0.922 -0.369 0.041 -0.822 0.905 -3.362
H16 0.116 0.071 -0.186 -1.222 -4.063 -0.232
H17 0.489 -0.049 0.016 0.396 -3.362 -0.466
H18 0.015 0.155 0.534 -0.734 -3.399 -1.843
H19 -0.170 -0.352 0.097 -2.255 0.069 0.078
H20 0.081 -0.513 0.984 -1.208 1.047 -0.903
H21 -0.117 -0.700 0.456 0.024 2.677 0.373
H22 0.019 0.182 -0.023 1.209 3.380 2.412
H23 0.092 -0.247 0.668 0.311 -0.402 4.194
H24 0.363 0.265 0.229 -0.872 -1.114 2.158
H25 -0.169 -0.135 0.287 2.105 0.006 -2.140
H26 -0.133 0.418 0.470 0.879 1.034 -1.415
H27 0.124 0.005 0.244 1.073 1.311 -3.895
H28 0.076 -0.562 0.086 0.563 -0.348 -4.111

COc1ccc([C@@H]2C(=O)OC[C@@H]2CF)cc1:

Energy above the relaxed shape: 0.624 eV

atom Fx Fy Fz x y z
C1 -0.598 -0.198 1.445 0.524 -4.569 -1.241
O2 -0.340 -0.020 -0.787 0.660 -3.929 0.047
C3 0.397 -0.576 0.311 0.221 -2.628 0.118
C4 -0.214 0.583 -0.295 0.375 -2.037 1.385
C5 0.553 -1.503 0.090 -0.002 -0.718 1.571
C6 -0.859 3.525 1.449 -0.486 -0.009 0.489
C7 -1.435 -0.759 1.079 -0.812 1.482 0.737
C8 0.346 -1.370 0.955 -1.784 2.152 -0.253
O9 -0.755 -0.317 -0.545 -2.730 1.666 -0.780
O10 -0.429 1.376 -0.839 -1.429 3.409 -0.411
C11 0.209 1.454 0.782 -0.334 3.748 0.407
C12 2.888 -0.851 1.376 0.328 2.450 0.707
C13 0.711 1.960 0.597 1.321 2.049 -0.390
F14 -1.054 -0.861 -0.016 2.358 3.055 -0.441
C15 0.591 -3.442 -1.744 -0.673 -0.530 -0.727
C16 0.058 2.478 2.673 -0.312 -1.918 -0.941
H17 -0.067 -0.029 0.110 -0.516 -4.606 -1.562
H18 0.809 0.865 -1.024 1.095 -4.072 -1.967
>>>
- 18-inch diameter test section
- 12" X 18" test sections (X2)
- 15" X 20" water tunnel
- Several small calibration tunnels
Lead Professor: Joseph Jewell
Location: AERO (ASL)
Large subsonic wind tunnel with two test sections -- a closed 4-by-6 foot section with model mounting provisions and a long test section adapted for high-lift research. The first test section is equipped with a three-component balance system.
- Four-component force balance with twin pylon mounting
- Remotely-controlled angle-of-attack arm
- Hot film anemometers
- Two-axis traverse system
- Smoke visualization
- Time-dependent data acquisition using LabVIEW
Lead Professor: Sally Bane